Medical Specialty:

Sample Name: Status Epilepticus

Description: A 6-year-old male who is a former 27-week premature infant, suffered an intraventricular hemorrhage requiring shunt placement, and as a result, has developmental delay and left hemiparesis.
(Medical Transcription Sample Report)

CHIEF COMPLAINT: Status epilepticus.

HISTORY OF PRESENT ILLNESS: The patient is a 6-year-old male who is a former 27-week premature infant who suffered an intraventricular hemorrhage requiring shunt placement, and as a result, has developmental delay and left hemiparesis. At baseline, he can put about 2 to 4 words together in brief sentences. His speech is not always easily understood; however, he is in a special education classroom in kindergarten. He ambulates independently, but falls often. He has difficulty with his left side compared to the right, and prefers to use the right upper extremity more than the left. Mother reports he postures the left upper extremity when running. He is being followed by Medical Therapy Unit and has also been seen in the past by Dr. X. He has not received Botox or any other interventions with regard to his cerebral palsy.

The patient did require one shunt revision, but since then his shunt has done well.

The patient developed seizures about 2 years ago. These occurred periodically, but they are always in the same and with the involvement of the left side more than right and he had an eye deviation forcefully to the left side. His events, however, always tend to be prolonged. He has had seizures as long as an hour and a half. He tends to require multiple medications to stop them. He has been followed by Dr. Y and was started on Trileptal. At one point, The patient was taken off his medication for presumed failure to prevent his seizures. He was more recently placed on Topamax since March 2007. His last seizures were in March and May respectively. He is worked up to a dose of 25 mg capsules, 2 capsules twice a day or about 5 mg/kg/day at this point.

The patient was in his usual state of health until early this morning and was noted to be in seizure. His seizure this morning was similar to the previous seizures with forced deviation of his head and eyes to the left side and convulsion more on the left side than the right. Family administered Diastat 7.5 mg x1 dose. They did not know they could repeat this dose. EMS was called and he received lorazepam 2 mg and then in the emergency department, 15 mg/kg of fosphenytoin. His seizures stopped thereafter, since that time, he had gradually become more alert and is eating, and is nearly back to baseline. He is a bit off balance and tends to be a bit weaker on the left side compared to baseline postictally.

REVIEW OF SYSTEMS: At this time, he is positive for a low-grade fever, he has had no signs of illness otherwise. He does have some fevers after his prolonged seizures. He denies any respiratory or cardiovascular complaints. There is no numbness or loss of skills. He has no rashes, arthritis or arthralgias. He has no oropharyngeal complaints. Visual or auditory complaints.

PAST MEDICAL HISTORY: Also positive for some mild scoliosis.

SOCIAL HISTORY: The patient lives at home with mother, father, and 2 other siblings. There are no ill contacts.

FAMILY HISTORY: Noncontributory.

GENERAL: The patient is a well-nourished, well-hydrated male, in no acute distress.
VITAL SIGNS: His vital signs are stable and he is currently afebrile.
HEENT: Atraumatic and normocephalic. Oropharynx shows no lesions.
NECK: Supple without adenopathy.
CHEST: Clear to auscultation.
CARDIOVASCULAR: Regular rate and rhythm, no murmurs.
ABDOMEN: Benign without organomegaly.
EXTREMITIES: No clubbing, cyanosis or edema.
NEUROLOGIC: The patient is alert and will follow instructions. His speech is very dysarthric and he tends to run his words together. He is about 50% understandable at best. He does put words and sentences together. His cranial nerves reveal his pupils are equal, round, and reactive to light. His extraocular movements are intact. His visual fields are full. Disks are sharp bilaterally. His face shows left facial weakness postictally. His palate elevates midline. Vision is intact bilaterally. Tongue protrudes midline.

[a data listing, not part of this text]
## Relaxed crystal structures (computed, ±5 kJ/mol per atom)

Sr2Pb3P3O13
Space group P2_1/m (No. 11), 42 atoms in the conventional cell
Cell: a = 9.674 Å, b = 7.279 Å, c = 9.703 Å, β = 119.51 °
Sr ×4 at 0.3308 0.5039 0.6641; neighbours 9 O at 2.52–2.90 Å
P ×2 at 0.9661 0.7500 0.5905; neighbours 4 O at 1.52–1.55 Å
P ×2 at 0.6242 0.7500 0.0284; neighbours 4 O at 1.52–1.56 Å
P ×2 at 0.4092 0.7500 0.3746; neighbours 4 O at 1.52–1.55 Å
Pb ×2 at 0.7699 0.7500 0.7627; neighbours 6 O at 2.35–2.65 Å
Pb ×2 at 0.0019 0.7500 0.2363; neighbours 7 O at 2.48–2.96 Å
Pb ×2 at 0.2534 0.7500 0.0124; neighbours 7 O at 2.13–3.05 Å
O ×2 at 0.5043 0.7500 0.8529; neighbours 1 P at 1.52 Å, 2 Sr at 2.52 Å
O ×2 at 0.3396 0.7500 0.4852; neighbours 1 P at 1.52 Å, 2 Sr at 2.53 Å, 1 Pb at 2.96 Å
O ×2 at 0.1453 0.7500 0.6589; neighbours 1 P at 1.52 Å, 2 Sr at 2.52 Å, 1 Pb at 3.05 Å
O ×2 at 0.8783 0.7500 0.4075; neighbours 1 P at 1.55 Å, 1 Pb at 2.48 Å, 2 Sr at 2.57 Å
O ×2 at 0.5361 0.7500 0.1262; neighbours 1 P at 1.56 Å, 1 Pb at 2.39 Å, 2 Sr at 2.58 Å
O ×2 at 0.5920 0.7500 0.4675; neighbours 1 P at 1.54 Å, 1 Pb at 2.51 Å, 2 Sr at 2.56 Å
O ×2 at 0.0228 0.7500 0.9902; neighbours 3 Pb at 2.13–2.49 Å
O ×4 at 0.9080 0.5792 0.6430; neighbours 1 P at 1.55 Å, 2 Pb at 2.49–2.62 Å, 1 Sr at 2.79 Å
O ×4 at 0.7342 0.5795 0.0808; neighbours 1 P at 1.55 Å, 2 Pb at 2.58 Å, 1 Sr at 2.90 Å
O ×4 at 0.3551 0.5806 0.2632; neighbours 1 P at 1.55 Å, 2 Pb at 2.46–2.65 Å, 1 Sr at 2.83 Å
Volume 297.3 Å³ per formula unit, formation energy -4952 kJ/mol

---

LiMnP2O7
Space group P2_1/c (No. 14), 44 atoms in the conventional cell
Cell: a = 6.868 Å, b = 8.211 Å, c = 9.684 Å, β = 113.08 °
Li ×4 at 0.1754 0.6353 0.2478; neighbours 4 O at 1.91–2.03 Å
Mn ×4 at 0.7767 0.4987 0.2502; neighbours 6 O at 1.90–2.15 Å
P ×4 at 0.8009 0.8177 0.0493; neighbours 4 O at 1.50–1.60 Å
P ×4 at 0.3900 0.7099 0.0517; neighbours 4 O at 1.49–1.60 Å
O ×4 at 0.8843 0.8454 0.6163; neighbours 1 P at 1.50 Å, 1 Li at 1.91 Å, 1 Mn at 2.15 Å
O ×4 at 0.9160 0.9609 0.1491; neighbours 1 P at 1.53 Å, 1 Mn at 1.97 Å, 1 Li at 1.98 Å
O ×4 at 0.5097 0.4452 0.8651; neighbours 1 P at 1.52 Å, 1 Mn at 1.90 Å
O ×4 at 0.7854 0.6645 0.3899; neighbours 1 P at 1.51 Å, 1 Mn at 1.90 Å
O ×4 at 0.4337 0.1670 0.9544; neighbours 2 P at 1.60 Å
O ×4 at 0.7260 0.2985 0.3690; neighbours 1 P at 1.49 Å, 1 Li at 2.03 Å, 1 Mn at 2.11 Å
O ×4 at 0.2443 0.6767 0.8890; neighbours 1 P at 1.52 Å, 1 Mn at 1.94 Å, 1 Li at 1.99 Å
Volume 125.6 Å³ per formula unit, formation energy -2613 kJ/mol

---

Mg4LaY
Space group F-43m (No. 216), 24 atoms in the conventional cell
Cell: a = 8.632 Å
La ×4 at 0.0000 0.0000 0.0000; neighbours 12 Mg at 3.58 Å, 4 Y at 3.74 Å
Y ×4 at 0.2500 0.7500 0.2500; neighbours 12 Mg at 3.58 Å, 4 La at 3.74 Å
Mg ×16 at 0.1248 0.1248 0.3752; neighbours 6 Mg at 3.05 Å, 3 Y at 3.58 Å, 3 La at 3.58 Å
Volume 160.8 Å³ per formula unit, formation energy -71 kJ/mol
Same arrangement of atoms: ScCu4Sn, HoPt4In, HfZrV4, SmErMn4

---

## Relaxed crystal structure (±0.05 eV per atom)

### SrGaGe
Space group P-6m2 (No. 187), 3 atoms in the conventional cell
Cell: a = 4.259 Å, c = 4.647 Å
Sr ×1 at 0.3333 0.6667 0.0000; neighbours 6 Ge at 3.38 Å, 6 Ga at 3.38 Å, 8 Sr at 4.26–4.65 Å
Ga ×1 at 0.6667 0.3333 0.5000; neighbours 3 Ge at 2.46 Å, 6 Sr at 3.38 Å
Ge ×1 at 0.0000 0.0000 0.5000; neighbours 3 Ga at 2.46 Å, 6 Sr at 3.38 Å
Volume 73.0 Å³ per formula unit, formation energy -1.70 eV per formula unit
Same arrangement of atoms: SrNiSi, EuAlSi, BaGaGe, BaCuGe
The text goes on here.

Motor exam reveals clearly decreased strength on the left side at baseline. His left thigh is abducted at the hip at rest with the right thigh and leg straight. He has difficulty using the left arm and while reaching for objects, shows exaggerated tremor/dysmetria. Right upper extremity is much more on target. His sensations are intact to light touch bilaterally. Deep tendon reflexes are 2+ and symmetric. When sitting up, he shows some truncal instability and tendency towards decreased truncal tone and kyphosis. He also shows some scoliotic curve of the spine, which is mild at this point. Gait was not tested today.

IMPRESSION: This is a 6-year-old male with recurrent status epilepticus, left hemiparesis, history of prematurity, and intraventricular hemorrhage. He is on Topamax, which is at a moderate dose of 5 mg/kg a day or 50 mg twice a day. At this point, it is not clear whether this medication will protect him or not, but the dose is clearly not at maximum, and he is tolerating the dose currently. The plan will be to increase him up to 50 mg in the morning, and 75 mg at night for 2 weeks, and then 75 mg twice daily. Reviewed the possible side effects of higher doses of Topamax, they will monitor him for language issues, cognitive problems or excessive somnolence. I also discussed his imaging studies, which showed significant destruction of the cerebellum compared to other areas and despite this, the patient at baseline has a reasonable balance. The plan from CT standpoint is to continue stretching program, continue with medical therapy unit. He may benefit from Botox.

Unrelated to the page above, calculated results:
'''
Crystal structure (calculated, ±0.7 kcal/mol per atom)

Na8Ag3Al11Si13O48
Space group P1 (No. 1), 83 atoms in the conventional cell
Cell: a = 11.768 Å, b = 12.055 Å, c = 12.798 Å, α = 91.22 °, β = 90.22 °, γ = 90.23 °
Na: neighbours 3 to 6 O at 2.20–3.02 Å
Al: neighbours 4 O at 1.67–1.81 Å
Si: neighbours 4 O at 1.57–1.68 Å
Ag: neighbours 3 to 4 O at 2.43–2.71 Å, 0 to 1 Ag at 2.72 Å
O: neighbours 0 to 2 Si at 1.57–1.68 Å, 0 to 3 Na at 2.20–3.02 Å, 0 to 2 Ag at 2.43–2.71 Å, 0 to 2 Al at 1.67–1.81 Å
Volume 1815.1 Å³ per formula unit, formation energy -5458 kcal/mol


Crystal structures (±1.2 kcal/mol per atom)

### Na4Ag7Al11Si13O48
Space group P1 (No. 1), 83 atoms in the conventional cell
Cell: a = 11.617 Å, b = 12.291 Å, c = 12.609 Å, α = 89.74 °, β = 88.77 °, γ = 89.90 °
Na: neighbours 3 to 4 O at 2.20–2.62 Å
Al: neighbours 4 O at 1.68–1.81 Å
Si: neighbours 4 O at 1.56–1.65 Å
Ag: neighbours 3 to 4 O at 2.16–2.73 Å
O: neighbours 0 to 2 Si at 1.56–1.65 Å, 0 to 2 Ag at 2.16–2.73 Å, 0 to 2 Al at 1.68–1.81 Å, 0 to 2 Na at 2.20–2.62 Å
Volume 1799.8 Å³ per formula unit, formation energy -5195 kcal/mol

---

### NdAg2Al
Space group Fm-3m (No. 225), 16 atoms in the conventional cell
Cell: a = 6.902 Å
Nd ×4 at 0.5000 0.5000 0.0000; neighbours 8 Ag at 2.99 Å, 6 Al at 3.45 Å, 12 Nd at 4.88 Å
Al ×4 at 0.5000 0.0000 0.0000; neighbours 8 Ag at 2.99 Å, 6 Nd at 3.45 Å
Ag ×8 at 0.7500 0.2500 0.7500; neighbours 4 Al at 2.99 Å, 4 Nd at 2.99 Å, 6 Ag at 3.45 Å
Volume 82.2 Å³ per formula unit, formation energy -26 kcal/mol

---

### AgAlO3
Space group Pnma (No. 62), 20 atoms in the conventional cell
Cell: a = 5.610 Å, b = 11.879 Å, c = 3.085 Å
Al ×4 at 0.6943 0.7500 0.0723; neighbours 5 O at 1.81–1.90 Å
Ag ×4 at 0.0000 0.5000 0.0000; neighbours 4 O at 1.97 Å
O ×8 at 0.7655 0.4037 0.6961; neighbours 1 Al at 1.88 Å, 2 Ag at 1.97 Å
O ×4 at 0.4894 0.2500 0.4104; neighbours 3 Al at 1.81–1.90 Å
Volume 51.4 Å³ per formula unit, formation energy -186 kcal/mol

---

### AgAl11O17
Space group Ama2 (No. 40), 116 atoms in the conventional cell
Cell: a = 22.493 Å, b = 9.659 Å, c = 5.577 Å
Al ×8 at 0.8928 0.5843 0.7509; neighbours 6 O at 1.79–2.03 Å
Al ×8 at 0.3244 0.6664 0.9998; neighbours 4 O at 1.68–1.77 Å
Al ×8 at 0.4752 0.6665 0.0003; neighbours 4 O at 1.79 Å
Al ×4 at 0.5000 0.5000 0.5011; neighbours 6 O at 1.88 Å
Al ×8 at 0.8929 0.8328 0.9993; neighbours 6 O at 1.79–2.03 Å
Al ×8 at 0.8940 0.5838 0.2492; neighbours 6 O at 1.80–2.02 Å
Ag ×4 at 0.7500 0.6427 0.0724; neighbours 4 O at 2.72 Å
O ×8 at 0.4499 0.5784 0.7363; neighbours 4 Al at 1.79–2.03 Å
O ×8 at 0.8548 0.7495 0.7524; neighbours 3 Al at 1.76–1.81 Å
O ×4 at 0.2500 0.6626 0.9874; neighbours 2 Al at 1.68 Å
O ×8 at 0.0496 0.8428 0.9997; neighbours 4 Al at 1.79–2.03 Å
O ×8 at 0.8539 0.5040 0.0011; neighbours 3 Al at 1.77–1.82 Å, 1 Ag at 2.72 Å
O ×8 at 0.3586 0.4995 0.4994; neighbours 3 Al at 1.79 Å
O ×8 at 0.9447 0.6668 1.0000; neighbours 4 Al at 1.80–1.98 Å
O ×8 at 0.6460 0.7479 0.2450; neighbours 3 Al at 1.77–1.82 Å, 1 Ag at 2.73 Å
O ×8 at 0.4503 0.5780 0.2644; neighbours 4 Al at 1.79–2.03 Å
Volume 302.9 Å³ per formula unit, formation energy -2193 kcal/mol

-----

Relaxed crystal structures (calculated, machine-learned potential, ±3 kJ/mol per atom)

### Pr3Br
Space group P2_1/m (No. 11), 8 atoms in the conventional cell
Cell: a = 5.956 Å, b = 5.807 Å, c = 7.544 Å, β = 109.66 °
Pr ×2 at 0.1686 0.7500 0.9353; neighbours 1 Br at 3.01 Å
Pr ×2 at 0.9274 0.7500 0.3478; neighbours 2 Br at 2.96–2.99 Å
'''

In addition, I reviewed the Diastat protocol with parents and given the patient tends to go into status epilepticus each time, they can administer Diastat immediately and not wait the standard 2 minutes or even 5 minutes that they were waiting before. They are going to repeat the dose within 10 minutes and they can call EMS at any point during that time. Hopefully at home, they need to start to abort these seizures or the higher dose of Topamax will prevent them. Other medication options would include Keppra, Zonegran or Lamictal.

FOLLOWUP: Followup has already been scheduled with Dr. Y in February and they will continue to keep that date for followup.

Keywords: neurology, intraventricular hemorrhage, shunt placement, developmental delay, hemiparesis, medical therapy unit, status epilepticus, seizures, hemorrhage,